[Data]
=====
Crystal structures (calculated, ±0.05 eV per atom)

### Xe
Space group Cm (No. 8), 8 atoms in the conventional cell
Cell: a = 7.533 Å, b = 4.348 Å, c = 14.149 Å, β = 90.09 °
Xe ×2 at 0.5000 0.5000 0.0004
Xe ×2 at 0.3350 0.0000 0.7496
Xe ×2 at 0.5004 0.5000 0.5004
Xe ×2 at 0.1668 0.5000 0.2496
Volume 57.9 Å³ per formula unit, formation energy 0.00 eV per formula unit

### Xe
Space group R-3m (No. 166), 9 atoms in the conventional cell
Cell: a = 4.334 Å, c = 32.340 Å
Xe ×3 at 0.0000 0.0000 0.0000
Xe ×6 at 0.0000 0.0000 0.2224
Volume 58.5 Å³ per formula unit, formation energy 0.00 eV per formula unit

### Y
Space group Fm-3m (No. 225), 4 atoms in the conventional cell
Cell: a = 5.060 Å
Y ×4 at 0.0000 0.0000 0.0000; neighbours 12 Y at 3.58 Å
Volume 32.4 Å³ per formula unit, formation energy 0.05 eV per formula unit

### Y
Space group P6_3/mmc (No. 194), 4 atoms in the conventional cell
Cell: a = 3.603 Å, c = 11.536 Å
Y ×2 at 0.0000 0.0000 0.0000; neighbours 12 Y at 3.56–3.60 Å
Y ×2 at 0.3333 0.6667 0.2500; neighbours 12 Y at 3.56–3.60 Å
Volume 32.4 Å³ per formula unit, formation energy 0.02 eV per formula unit

### Y
Space group R-3m (No. 166), 9 atoms in the conventional cell
Cell: a = 3.619 Å, c = 25.791 Å
Y ×3 at 0.3333 0.6667 0.6667; neighbours 12 Y at 3.56–3.62 Å
Y ×6 at 0.3333 0.6667 0.8883; neighbours 12 Y at 3.52–3.62 Å
Volume 32.5 Å³ per formula unit, formation energy 0.01 eV per formula unit

### Yb3Y
Space group P6_3/mmc (No. 194), 8 atoms in the conventional cell
Cell: a = 7.390 Å, c = 5.977 Å
Yb ×6 at 0.3387 0.1694 0.7500; neighbours 8 Yb at 3.64–3.75 Å, 4 Y at 3.65–3.70 Å
Y ×2 at 0.6667 0.3333 0.2500; neighbours 12 Yb at 3.65–3.70 Å
Volume 141.4 Å³ per formula unit, formation energy 0.38 eV per formula unit

* * *

## Crystal structure (computed, machine-learned potential, ±0.7 kcal/mol per atom)

### Cu2FeSiS4
Space group Pmn2_1 (No. 31), 16 atoms in the conventional cell
Cell: a = 7.397 Å, b = 6.380 Å, c = 6.119 Å
Fe ×2 at 0.5000 0.1542 0.0038; neighbours 4 S at 2.32–2.37 Å
Cu ×4 at 0.2522 0.3240 0.4900; neighbours 4 S at 2.29–2.32 Å
Si ×2 at 0.5000 0.8275 0.5019; neighbours 4 S at 2.13 Å
S ×2 at 0.5000 0.8191 0.1530; neighbours 1 Si at 2.14 Å, 2 Cu at 2.30 Å, 1 Fe at 2.32 Å
S ×2 at 0.5000 0.1421 0.6177; neighbours 1 Si at 2.13 Å, 2 Cu at 2.31 Å, 1 Fe at 2.36 Å
S ×4 at 0.2349 0.3329 0.1168; neighbours 1 Si at 2.14 Å, 2 Cu at 2.29–2.32 Å, 1 Fe at 2.37 Å
Volume 144.4 Å³ per formula unit, formation energy -116 kcal/mol


## Crystal structures (±5 kJ/mol per atom)

Ba2ReN3
Space group C2/m (No. 12), 48 atoms in the conventional cell
Cell: a = 11.714 Å, b = 5.875 Å, c = 13.342 Å, β = 90.97 °
Ba ×4 at 0.4308 0.5000 0.8644; neighbours 7 N at 2.76–3.28 Å
Ba ×4 at 0.4375 0.0000 0.6345; neighbours 7 N at 2.70–3.28 Å
Ba ×4 at 0.6436 0.5000 0.5844; neighbours 7 N at 2.77–2.99 Å
Ba ×4 at 0.6368 0.0000 0.9206; neighbours 7 N at 2.70–2.97 Å
Re ×4 at 0.2635 0.5000 0.6583; neighbours 4 N at 1.82–1.96 Å
Re ×4 at 0.2578 0.0000 0.8366; neighbours 4 N at 1.86 Å
N ×8 at 0.7374 0.2375 0.7590; neighbours 2 Re at 1.87–1.96 Å, 4 Ba at 2.84–3.28 Å
N ×4 at 0.4113 0.5000 0.6186; neighbours 1 Re at 1.82 Å, 5 Ba at 2.77–3.28 Å
N ×4 at 0.4106 0.0000 0.8766; neighbours 1 Re at 1.86 Å, 5 Ba at 2.70–3.25 Å
N ×4 at 0.3389 0.5000 0.0537; neighbours 1 Re at 1.87 Å, 5 Ba at 2.76–2.97 Å
N ×4 at 0.3419 0.0000 0.4485; neighbours 1 Re at 1.87 Å, 5 Ba at 2.70–2.98 Å
Volume 114.8 Å³ per formula unit, formation energy -361 kJ/mol

Os2O3F7
=====

[Task]
Starting at the line with "3.603 Å,", write out the rest of the lines above.

[Answer]
Cell: a = 3.603 Å, c = 11.536 Å
Y ×2 at 0.0000 0.0000 0.0000; neighbours 12 Y at 3.56–3.60 Å
Y ×2 at 0.3333 0.6667 0.2500; neighbours 12 Y at 3.56–3.60 Å
Volume 32.4 Å³ per formula unit, formation energy 0.02 eV per formula unit

### Y
Space group R-3m (No. 166), 9 atoms in the conventional cell
Cell: a = 3.619 Å, c = 25.791 Å
Y ×3 at 0.3333 0.6667 0.6667; neighbours 12 Y at 3.56–3.62 Å
Y ×6 at 0.3333 0.6667 0.8883; neighbours 12 Y at 3.52–3.62 Å
Volume 32.5 Å³ per formula unit, formation energy 0.01 eV per formula unit

### Yb3Y
Space group P6_3/mmc (No. 194), 8 atoms in the conventional cell
Cell: a = 7.390 Å, c = 5.977 Å
Yb ×6 at 0.3387 0.1694 0.7500; neighbours 8 Yb at 3.64–3.75 Å, 4 Y at 3.65–3.70 Å
Y ×2 at 0.6667 0.3333 0.2500; neighbours 12 Yb at 3.65–3.70 Å
Volume 141.4 Å³ per formula unit, formation energy 0.38 eV per formula unit

* * *

## Crystal structure (computed, machine-learned potential, ±0.7 kcal/mol per atom)

### Cu2FeSiS4
Space group Pmn2_1 (No. 31), 16 atoms in the conventional cell
Cell: a = 7.397 Å, b = 6.380 Å, c = 6.119 Å
Fe ×2 at 0.5000 0.1542 0.0038; neighbours 4 S at 2.32–2.37 Å
Cu ×4 at 0.2522 0.3240 0.4900; neighbours 4 S at 2.29–2.32 Å
Si ×2 at 0.5000 0.8275 0.5019; neighbours 4 S at 2.13 Å
S ×2 at 0.5000 0.8191 0.1530; neighbours 1 Si at 2.14 Å, 2 Cu at 2.30 Å, 1 Fe at 2.32 Å
S ×2 at 0.5000 0.1421 0.6177; neighbours 1 Si at 2.13 Å, 2 Cu at 2.31 Å, 1 Fe at 2.36 Å
S ×4 at 0.2349 0.3329 0.1168; neighbours 1 Si at 2.14 Å, 2 Cu at 2.29–2.32 Å, 1 Fe at 2.37 Å
Volume 144.4 Å³ per formula unit, formation energy -116 kcal/mol


## Crystal structures (±5 kJ/mol per atom)

Ba2ReN3
Space group C2/m (No. 12), 48 atoms in the conventional cell
Cell: a = 11.714 Å, b = 5.875 Å, c = 13.342 Å, β = 90.97 °
Ba ×4 at 0.4308 0.5000 0.8644; neighbours 7 N at 2.76–3.28 Å
Ba ×4 at 0.4375 0.0000 0.6345; neighbours 7 N at 2.70–3.28 Å
Ba ×4 at 0.6436 0.5000 0.5844; neighbours 7 N at 2.77–2.99 Å
Ba ×4 at 0.6368 0.0000 0.9206; neighbours 7 N at 2.70–2.97 Å
Re ×4 at 0.2635 0.5000 0.6583; neighbours 4 N at 1.82–1.96 Å
Re ×4 at 0.2578 0.0000 0.8366; neighbours 4 N at 1.86 Å
N ×8 at 0.7374 0.2375 0.7590; neighbours 2 Re at 1.87–1.96 Å, 4 Ba at 2.84–3.28 Å
N ×4 at 0.4113 0.5000 0.6186; neighbours 1 Re at 1.82 Å, 5 Ba at 2.77–3.28 Å
N ×4 at 0.4106 0.0000 0.8766; neighbours 1 Re at 1.86 Å, 5 Ba at 2.70–3.25 Å
N ×4 at 0.3389 0.5000 0.0537; neighbours 1 Re at 1.87 Å, 5 Ba at 2.76–2.97 Å
N ×4 at 0.3419 0.0000 0.4485; neighbours 1 Re at 1.87 Å, 5 Ba at 2.70–2.98 Å
Volume 114.8 Å³ per formula unit, formation energy -361 kJ/mol

Os2O3F7